Self-Care for Coaches
Dec 05, 2022Up early, working with clients. Writing client programs during slow mid-day hours. Managing the chaos known as ‘after school’ with all of your coaching groups and (more) private training clients.
Can you relate to that?
/*
Crystal structures (calculated, ±5 kJ/mol per atom)

BaInZrTiO6
Space group F-43m (No. 216), 40 atoms in the conventional cell
Cell: a = 8.062 Å
Ba ×4; neighbours 12 O at 2.85 Å
Zr ×4; neighbours 6 O at 2.08 Å
Ti ×4; neighbours 6 O at 1.95 Å
In ×4; neighbours 12 O at 2.85 Å
O ×24; neighbours 1 Ti at 1.95 Å, 1 Zr at 2.08 Å, 2 In at 2.85 Å, 2 Ba at 2.85 Å
Volume 131.0 Å³ per formula unit, formation energy -2827 kJ/mol
Same arrangement of atoms: KLaGdSbO6, KLaFeBiO6, KBiVWO6, NaYSnWO6

---

NaSrCeMnO6
Space group F-43m (No. 216), 40 atoms in the conventional cell
Cell: a = 8.078 Å
Na ×4; neighbours 12 O at 2.86 Å
Sr ×4; neighbours 12 O at 2.86 Å
Ce ×4; neighbours 6 O at 2.17 Å
Mn ×4; neighbours 6 O at 1.86 Å
O ×24; neighbours 1 Mn at 1.86 Å, 1 Ce at 2.17 Å, 2 Na at 2.86 Å, 2 Sr at 2.86 Å
Volume 131.8 Å³ per formula unit, formation energy -2378 kJ/mol
Same arrangement of atoms: KInHfWO6, BaCaTbBiO6, BaTbEuSbO6, KCaEuSeO6

---

Na2In8SiS11O48
Space group P1 (No. 1), 210 atoms in the conventional cell
Cell: a = 8.470 Å, b = 14.636 Å, c = 23.171 Å, α = 90.08 °, β = 90.21 °, γ = 90.05 °
Na: neighbours 5 to 7 O at 2.19–3.03 Å
In: neighbours 6 O at 1.95–2.29 Å
Si: neighbours 4 O at 1.58–1.64 Å
S: neighbours 4 O at 1.44–1.49 Å
O: neighbours 0 to 1 S at 1.44–1.49 Å, 1 In at 1.95–2.29 Å, 0 to 1 Na at 2.19–3.03 Å, 0 to 1 Si at 1.58–1.64 Å
Volume 957.5 Å³ per formula unit, formation energy -12071 kJ/mol

---

DyAg
Space group Pm-3m (No. 221), 2 atoms in the conventional cell
Cell: a = 3.593 Å
Dy ×1; neighbours 8 Ag at 3.11 Å, 6 Dy at 3.59 Å
Ag ×1; neighbours 8 Dy at 3.11 Å, 6 Ag at 3.59 Å
Volume 46.4 Å³ per formula unit, formation energy -55 kJ/mol
Same arrangement of atoms: ZrRu, ScCd, MnAl, LaV
*/
Many get into Performance Coaching because of their own love for athletic development and helping other athletes achieve their goals. What often gets thrown to the side is how we, ourselves, maintain our own integrity!
The first thing to go? Our own training sessions.
If you’ve ever had an issue getting motivated to conduct your own training sessions, make sure you’re following these three things.
1) You’re ignoring the triggers that get your body and brain ready to workout.
Working in a gym should make it easy to kick start our own training sessions, right? Nope. This is because the triggers that our body associates with working out – the packing of the gym back, the pre-workout drive to the gym, the pump up songs – they are a part of our normal work environment. All of those little rituals send signals to our brain that tell our body “Hey, it is time to workout.”
Lean in to your triggers, make them a mainstay in your preparation, and get yourself ready.
2) Your goal is too broad or just plain doesn’t exist.
This is a big one.
Many start working out with the goal of ‘getting stronger’, ‘wanting to get fast’, or even ‘to look like I train’.
All okay goals in their own right. But that’s all they are, just okay.
If your goals lack specificity, they lack clarity and purpose. Take your goals one or two steps further.
Turn “getting stronger” into “I want to do 20 unbroken chin ups”
Turn “I want to get faster” into “I want to run faster than my athlete’s X.XX 10-yard sprint time.”
Make it specific, give it purpose, and you will have a reason.
3) You don’t know the goal of the training session.
Different than point number two above, not knowing the goal of the training session can make the session meaningless OR a total drag while you’re working out.
As ‘gym people’ we get caught just going through the motions, doing some stuff that we know will be good for us, but we lack clear vision.
The best way to solve at least one of these problems? Get coached.
Parisi has an amazing program, Train To Win, which covers speed and strength training over a 5 day split. You’ll understand how speed and strength interact, have a clear vision for each session, and be able to track measurable progress.
Treat yourself to a free 7-days by clicking here. They say the best things in life are free, but your health (and workplace sanity) are worth MUCH more!